Flower Arranging Classes
I used to take flower arranging classes a few years ago. I learned a lot about flowers in these classes and was given opportunities to experiment with different varieties. Because I had never tried to arrange flowers before taking the classes, I didn’t think I had any natural ability for designing arrangements. I learned that designing and arranging can be taught when given the right situation with lots of flowers and a classroom of creative students.
Flower Tips
The class was taught by a horticulturist named George, whose family had been in the floral business for many years. George taught flower arranging classes at night and would spend all afternoon gathering older flowers that the florist could no longer use to bring to class. He taught us many things about horticulture and let us experiment with a plethora of flowers. I never became a great flower designer, but George’s encouragement always made me feel like an artistic genius. Most of us class regulars continued taking the flower class because the flowers were beautiful, and George was such an endearing person. We all became friends who brought cuttings from the wild to share with the class. George taught us many things, and here are a few of his helpful tips.
Water Tips
- Change the water every day in cut arrangements. It is the best protection against bacteria and ensures that the flowers stay fresh longer. This was George’s number one tip!
- Put a little bleach in the water to kill bacteria if you cannot change it daily.
- Never let foliage or blooms get in the water because they will rot and produce bacteria.
- Don’t put bleach in the water of dyed flowers, or it can bleach the dye right out of the flowers.
- Soak soft foam such as Oasis until it is heavily saturated, or the flowers will not stay hydrated. This can take 1/2 hour or more.
Caring for Stems
- After you buy cut flowers and get them home, cut the stems again to create a refreshed surface for water intake.
Pasted in at this point: a data listing
____________
Electron affinities of radicals (calculated, isolated molecules, 298.15 K, machine-learned potential, ±0.6 kcal/mol)

radical: anion; electron affinity (kcal/mol)
C#Cc1cccc(S(=O)(=O)N[CH]S(C)(=O)=O)c1: C#Cc1cccc(S(=O)(=O)N[CH-]S(C)(=O)=O)c1; 58.5
C#Cc1cccc(S(=O)(=O)NCS([CH2])(=O)=O)c1: C#Cc1cccc(S(=O)(=O)NCS([CH2-])(=O)=O)c1; 66.1
[C]#Cc1cccc(S(=O)(=O)NCS(C)(=O)=O)c1: [C-]#Cc1cccc(S(=O)(=O)NCS(C)(=O)=O)c1; 89.9
C#Cc1cccc(S(=O)(=O)[N]CS(C)(=O)=O)c1: C#Cc1cccc(S(=O)(=O)[N-]CS(C)(=O)=O)c1; 93.1

-----

Calculated geometry and vibrations (isolated molecules, Å, at the energy minimum)

C[S@@](=O)/C=C/C=C/c1cccs1, C9H10OS2

22
C[S@@](=O)/C=C/C=C/c1cccs1 C9H10OS2
C 0.153 0.478 -1.355
H -1.556 -1.067 -0.038
C -0.063 0.401 0.071
H -0.445 -0.153 -2.005
H 2.884 -0.280 -3.359
H 0.535 1.045 0.707
C -2.180 -1.421 2.590
C 1.056 1.280 -1.933
S -0.429 0.318 3.253
C -1.332 -0.433 4.500
C -0.968 -0.434 0.618
C -2.228 -1.338 4.005
H 3.125 0.680 -4.851
H -2.892 -1.917 4.626
C -1.249 -0.580 2.028
S 1.171 1.328 -3.699
H -1.153 -0.168 5.528
O 0.299 0.256 -4.228
H 1.690 1.970 -1.390
C 2.861 0.715 -3.797
H -2.804 -2.073 1.996
H 3.524 1.395 -3.265

Vibrational wavenumbers, cm⁻¹: 35, 48, 58, 89, 127, 174, 211, 226, 265, 290, 331, 348, 406, 450, 508, 528, 584, 647, 690, 696, 710, 761, 776, 782, 835, 873, 878, 917, 950, 957, 974, 1015, 1064, 1099, 1116, 1159, 1174, 1237, 1259, 1301, 1317, 1328, 1330, 1394, 1453, 1469, 1471, 1556, 1638, 1674, 3043, 3144, 3150, 3154, 3158, 3160, 3172, 3211, 3228, 3255
Zero-point energy: 436 kJ/mol
Entropy at 298.15 K (vibrations below 60 cm^-1 counted as 60): 472.7 J/(mol K)
Rotational constants (GHz): 2.755, 0.214, 0.203

C[S@@](=O)/C=C/C=C\c1cccs1, C9H10OS2

22
C[S@@](=O)/C=C/C=C\c1cccs1 C9H10OS2
C 0.899 0.769 -0.078
C 2.007 1.002 0.637
C -1.242 1.615 -1.029
C -1.803 -0.870 -0.655
H -1.797 2.497 -1.325
O 2.436 -1.584 0.556
H 2.310 1.982 0.988
H 0.280 2.831 -0.287
H -2.703 -2.877 -0.860
S -3.024 0.248 -2.600
H 1.965 -0.408 3.043
C 3.002 -0.242 2.759
S 3.119 -0.336 0.966
C -2.635 -1.865 -1.227
H 3.641 -1.026 3.157
H 0.718 -0.251 -0.395
C -1.894 0.343 -1.298
H -4.054 -1.937 -2.908
H -1.189 -1.035 0.216
C -0.034 1.808 -0.459
C -3.354 -1.399 -2.292
H 3.352 0.734 3.092

Vibrational wavenumbers, cm⁻¹: 32, 35, 58, 102, 141, 204, 206, 222, 255, 292, 320, 378, 449, 488, 520, 535, 587, 622, 691, 712, 750, 762, 763, 813, 829, 859, 872, 923, 950, 973, 976, 1018, 1068, 1091, 1099, 1121, 1145, 1190, 1256, 1286, 1312, 1329, 1394, 1436, 1454, 1472, 1472, 1562, 1620, 1668, 3043, 3151, 3154, 3160, 3170, 3172, 3181, 3219, 3232, 3256
Zero-point energy: 437 kJ/mol
Entropy at 298.15 K (vibrations below 60 cm^-1 counted as 60): 467.9 J/(mol K)
Rotational constants (GHz): 1.716, 0.294, 0.264

C[S@@](=O)/C=C\C=C/c1cccs1, C9H10OS2

22
C[S@@](=O)/C=C\C=C/c1cccs1 C9H10OS2
C -1.057 2.013 -0.152
H 2.853 -3.378 2.157
H 1.037 -2.469 -1.237
C 0.686 -0.452 -0.639
S 2.818 -1.929 0.303
C 1.086 0.737 0.088
S -1.619 3.583 -0.593
H -4.234 1.125 -0.736
C 0.331 1.842 0.251
C -2.086 1.102 -0.214
H 1.575 -3.838 0.999
C -3.206 3.018 -0.875
H -1.973 0.069 0.075
C 2.052 -3.010 1.519
C 1.337 -1.626 -0.624
H 1.330 -2.440 2.101
C -3.313 1.677 -0.631
H -0.195 -0.373 -1.265
H -3.973 3.697 -1.206
H 2.088 0.747 0.498
O 3.670 -2.792 -0.547
H 0.792 2.696 0.731
____________
- Cut flower stems at an angle to give them a larger surface area to intake water.
- To revive wilted woody-stemmed flowers that will not perk up, trim the stems and then try placing them in very hot water for a little while. If they can be saved, this technique will do the trick.
- Revive wilted hydrangeas by soaking them in a sink of water for 30 minutes to an hour (or longer if needed). The water will hydrate the flower heads.
Petals and Pollen
- Pull off the dried outer petals of aging flowers like roses to make them look fresh again.
- When a flower such as a lily opens up, cut off the pollen-filled stamens and throw them away. Do not touch this pollen or try to wipe off any specks that have fallen on the flowers, or it will stain your fingers and the flowers. It is easiest to cut off the stamens if the flowers are held upside down over a trash can. After cutting off the stamens, gently tap the flowers to remove any loose pollen.
Odds and Ends
- Blue flowers do not show up well at a distance. Keep this in mind when planning arrangements to be used in large areas like churches or wedding venues.
- Bright yellow or white flowers added to a dull arrangement will make it come to life.
- Flowers kept in very cool areas will last longer than flowers kept in warm rooms. Place flower vases in the refrigerator overnight (every night) to prolong their freshness. Alternatively, place them in a cold garage or basement at night during the wintertime. Just make sure they aren’t in a place that freezes.
- To get ants off fresh-picked peonies, submerge them in a bucket of water for a little while.